TitforTat How to Stop Conflicts

Transcriber: Maram S
Reviewer: Hani Eldalees

The diplomatic conflict such as
North and South Korea

and the conflict between Pumeok and

Well, this is a very serious problem.

However, there is a clear way
to solve these issues.

I called it the Tit-for-Tat

before we start talking about Tit-for-Tat

Let me explain the
Korean Political Structure

Everyone knows that the elderly
are usually conservative

and the youth are usually liberal.

However, this has
led to political

and generational conflict
in the Korean society

There are two kinds of generation
in Korea The first is the elderly.

They were born before and after
the Japanese colonial era

and the Korean War. After the war, they
perform “the miracle of Han river”

They made something out of nothing.

They also sacrificed everything
for their children’s education

because they just wanted their children
to live in a better world.

They are the last generation
to experience the war.

So they are the most anti-communist
generation in this society.

They also have the pride to led the
development of Korean economy.

However, some of this pride turn out to be
authoritarianism to the new generation.

The next generation is, as you know,
the new generation.

They were born before Korea became
a developed country.

This generation is different
from the elderly

because they can say what is
right and what is wrong,

even against to their boss.

They do not allow
inequality in their life

and fight against the tyranny
and discrimination.

However, the boys of this new
generation seems like radical opinions

with no realistic opportunities

Over the decade, the gap between
the two generations has become very wide

the elderly would say that our period
of heyday was the best moment,

but it is not so anymore.
When the youth here

Next comes numbers from a calculation. The piece continues afterwards.
____________
Relaxed molecules, calculated positions (Å). Atoms in no particular order

21
C10H7ClO3
Cl 4.576 -0.423 1.161
C -0.999 0.627 -0.768
C -1.402 1.860 -1.024
H -2.907 -0.100 -1.413
C -2.412 -1.139 0.354
C 0.369 0.379 -0.294
O -2.853 -0.241 1.252
C 2.090 -1.173 0.421
H 3.259 2.004 0.494
C 2.566 1.190 0.346
H -3.101 -0.740 2.041
C 1.277 1.429 -0.098
C 2.967 -0.118 0.604
H -1.603 -1.269 -1.590
H 0.126 -1.761 -0.156
O -1.757 2.940 -1.258
H 2.412 -2.183 0.626
C -2.000 -0.486 -0.946
C 0.797 -0.923 -0.026
H 0.975 2.450 -0.294
O -2.378 -2.322 0.569

Bonds of each atom but hydrogen, with their lengths:
Cl1: C13 1.730
C2: C3 1.322, C6 1.469, C18 1.507
C3: C2 1.322, O16 1.161
C5: O7 1.344, C18 1.512, O21 1.203
C6: C2 1.469, C12 1.402, C19 1.396
O7: C5 1.344, H11 0.966
C8: C13 1.384, H17 1.080, C19 1.391
C10: H9 1.079, C12 1.384, C13 1.392
C12: C6 1.402, C10 1.384, H20 1.083
C13: Cl1 1.730, C8 1.384, C10 1.392
O16: C3 1.161
C18: C2 1.507, H4 1.091, C5 1.512, H14 1.089
C19: C6 1.396, C8 1.391, H15 1.081
O21: C5 1.203

Double bonds: C2=C3, C3=O16, C5=O21
Aromatic bonds: C6:C12, C6:C19, C8:C13, C8:C19, C10:C12, C10:C13

SMILES: O=C=C(CC(=O)O)c1ccc(Cl)cc1

Atoms in the order of the SMILES: O16, C3, C2, C18, C5, O21, O7, C6, C19, C8, C13, Cl1, C10, C12

---

20
C7H9NO3
C 2.800 0.371 -0.933
N -1.596 -1.618 2.481
H 0.908 2.378 0.785
O 2.316 1.087 0.185
O -3.032 -2.353 0.880
H 3.750 -0.065 -0.641
H -0.674 0.995 -2.396
H 1.206 2.406 -0.963
H 2.111 -0.425 -1.228
C -1.728 -0.451 -1.028
C -0.040 0.836 -0.326
H 2.953 1.038 -1.786
C -2.112 -1.635 1.227
H -0.802 -1.050 2.706
C 1.103 1.757 -0.087
C -0.788 0.547 -1.424
O -0.452 0.083 0.729
C -1.478 -0.696 0.283
H -1.960 -2.270 3.149
H -2.487 -0.934 -1.616

Bonds of each atom but hydrogen, with their lengths:
C1: O4 1.413, H6 1.085, H9 1.093, H12 1.094
N2: C13 1.356, H14 1.002, H19 1.002
O4: C1 1.413, C15 1.412
O5: C13 1.218
C10: C16 1.427, C18 1.357, H20 1.075
C11: C15 1.487, C16 1.360, O17 1.360
C13: N2 1.356, O5 1.218, C18 1.475
C15: H3 1.088, O4 1.412, H8 1.095, C11 1.487
C16: H7 1.076, C10 1.427, C11 1.360
O17: C11 1.360, C18 1.363
C18: C10 1.357, C13 1.475, O17 1.363

Double bond: O5=C13
Aromatic bonds: C10:C16, C10:C18, C11:C16, C11:O17, O17:C18

SMILES: COCc1ccc(C(N)=O)o1

Atoms in the order of the SMILES: C1, O4, C15, C11, C16, C10, C18, C13, N2, O5, O17

---

27
C11H14O2
H -0.246 1.998 0.468
C 1.901 -1.507 1.366
H 0.225 1.262 2.557
H 1.419 0.239 3.358
H -1.429 -2.010 -2.148
H -0.137 -0.439 2.859
H 1.984 1.893 0.804
C -1.159 -1.140 -1.567
H -4.095 1.199 -3.696
O -3.439 1.302 -2.996
C 2.370 0.877 0.870
C -1.820 0.060 -1.808
C -2.867 0.086 -2.854
C 0.185 -0.088 0.158
H 3.150 0.862 1.633
H 2.664 -1.477 2.144
H -1.992 2.124 -1.247
C -1.481 1.191 -1.065
C 1.267 -0.125 1.230
C -0.493 1.110 -0.098
C -0.168 -1.209 -0.595
H 1.166 -2.260 1.649
H 0.329 -2.153 -0.431
O -3.196 -0.858 -3.525
C 0.654 0.260 2.581
H 2.823 0.624 -0.089
H 2.381 -1.821 0.440

Bonds of each atom but hydrogen, with their lengths:
C2: H16 1.090, C19 1.527, H22 1.090, H27 1.089
C8: H5 1.080, C12 1.391, C21 1.390
O10: H9 0.965, C13 1.351
C11: H7 1.089, H15 1.091, C19 1.533, H26 1.090
C12: C8 1.391, C13 1.480, C18 1.395
C13: O10 1.351, C12 1.480, O24 1.204
C14: C19 1.524, C20 1.400, C21 1.396
C18: C12 1.395, H17 1.079, C20 1.385
C19: C2 1.527, C11 1.533, C14 1.524, C25 1.533
C20: H1 1.082, C14 1.400, C18 1.385
C21: C8 1.390, C14 1.396, H23 1.079
O24: C13 1.204
C25: H3 1.090, H4 1.091, H6 1.092, C19 1.533

Double bond: C13=O24
____________

they will say we are living
in the best moment,

which the elderly could not achieve.

The elderly can’t understand the youth and
the youth cannot understand the elderly

For this reason, Korean society
has fallen into a pit

which caused the generation conflict.

However, I’m not here to talk about which
one is right and which one is wrong.

I’m just worried about
this kind of conflict

between old and new
become hate each other.

Everyone knows this is not only
worst to the country,

but also the worst to each people.

That is why there is a theory that has
a magic power to serve this conflict.

The Tit-for-Tat

Tit-for-Tat means
if you hit me, I will hit you.

Well, it may sound very aggressive,

However, Tit-for-Tat if used in the
theory of the game,

which is very important theory
in the economics.

To understand the Tit-for-Tat, we
have to understand this game.

The prisoner’s dilemma.

The rule here is this

When only one person confesses,

the other person will be in
a place of disadvantage.

In this case, he will go
to jail for ten years.

However, when everyone keeps silent,

the disadvantage of both prisoners
will be reduced.

So what choice do you think
prisoners have?

Robert Axelrod the professor
of political science

at the University of Michigan asked
the same question as I did.

He wanted to answer the question.

That is why he held the simulation contest
to find the answer from this game.

The rules of the contest are just
like the prisoner’s dilemma.

If only one program succeeds in defeating,

it will get five points and the
other will get zero point.

When both program defeat each other,
they will get only one point.

However, when both programs
cooperate with each other,

every program will get three points.

This is when a genius appears
his name is Anatol Rapoport.

a mathematician from Russia.

He invented the Tit-for-Tat strategy
to be used in this contest.

The result is very interesting.

The Tit-for-Tat strategy won every single
contest with absolute score.

You might think that the Tit-for-Tat
strategy is made of the complex code

and the complicated programming code
with many formula and functions.

Well, the answer is you are wrong.

In fact, the Tit-for-Tat
has just two sentences.

First, always cooperate at the beginning.

Second, follow the previous choice
that the opponent makes.

The important point of the Tit-for-Tat is
here, always cooperate at the beginning.

And I believe this is the key to solve
the conflict between generations.

The elderly believe that their past
heyday was the best moment,

while the new generation believed that
they were living in the best moment.

However, we need to
remember the Tit-for-Tat strategy

When we cooperate at
the beginning without any condition,

we can achieve the
better and the best result

With Tit-for-Tat we can
understand and work with each other.

In this situation, we can
head toward the future,

not living in the past and not the
present only for the future.

I believe this is the moment when
the best can be achieved.

The past has only the value
when we can learn from it in the future.

We can not move on the future when we
blame each other to live in a past moment.

We must remember the
strategy of Tit-for-Tat.

As we finish up, I have just one
question to ask everyone,

I think is the most important
question in my speech.

Why don’t you cooperate at first?

Not for other people, only for you,
because this is the key for the conflict,

the generational conflict and the
political conflict, every conflict.

Thank you for your attention.